Active ownership

Lannebo is a visible and active owner in the companies in which we invest, and we do not hesitate to make our voice heard to push for changes, both directly to company management and in nomination committees and at general meetings.

Active ownership

Lannebo as owner

Being active owners in the companies we invest in has been a matter of course for Lannebo since 2000 when the fund company started. What has become clear over the years when we have reviewed the companies through dialogue with company management is that fine and now increasingly detailed sustainability reports, policies and codes often say quite little about how it works in reality out in the companies. For the individual employee, it is not so much about these reports but about the governance and leadership that is in place. That leadership and governance are value-creating is nothing new in itself, but in the increasingly rapidly changing world we live in, it places high demands on corporate governance.

Lannebo’s strong culture of commitment to the companies we invest in means that we see an equity investment for what it is – an ownership stake in a company. With ownership comes a responsibility but also an opportunity to be there for the companies, to push, encourage and promote long-term value creation. In practice, active ownership can be boiled down to three basic elements: participating in the nomination committee, exercising one’s voting rights at the general meeting and engaging with the companies.

Nomination committee

The nomination committee, with the appointment of the board and its directors, is an important part of our role as active owners. We are very committed to our work with the nomination committees, and in Sweden Lannebo is one of the investors who participate in the most committees. A company’s work begins with the Board, which is why we consider it of utmost importance that the Board consists of a diversity of skills, experience and gender. Lannebo Fonder continuously works with the board selection process in order to achieve diversity, and it is important that the selection process is as broad as possible so that the best candidates can be appointed. Some of the most important tasks of the nomination committee are to submit proposals for the election of the chairman of the general meeting, the board of directors and the chairman of the board of directors, the election of auditors in consultation with the audit committee, proposals for fees for board members, remuneration for committee work and audit fees.

General meeting

In addition to the work of the nomination committee, we exercise our ownership influence at general meetings of companies in which the funds are major shareholders. The general meeting is the company’s highest decision-making body where shareholders have the right to exercise their influence and make their voices heard. We vote at AGMs in over 40 percent of our holdings.

(calculated results from elsewhere)
## Polymorphs of Ca2H2B5ClO10 (computed, from a machine-learned potential, ±3 kcal/mol)

a) P1, 203.0 Å³ per formula unit, relative energy 0.0 kcal/mol
   Ca: 6 to 7 O at 2.37–2.81 Å, 1 Cl at 2.74–2.76 Å
   B: 3 to 4 O at 1.35–1.51 Å
   H: 1 O at 0.97 Å
   Cl: 2 Ca at 2.74–2.76 Å
   O: 0 to 2 H at 0.97 Å, 1 to 2 Ca at 2.37–2.81 Å, 0 to 2 B at 1.35–1.51 Å
b) P1, 202.4 Å³ per formula unit, relative energy 0.6 kcal/mol
   Ca: 6 to 8 O at 2.35–3.13 Å, 1 to 2 Cl at 2.74–2.90 Å
   B: 3 to 4 O at 1.35–1.52 Å
   H: 1 O at 0.96 Å
   Cl: 2 to 3 Ca at 2.74–2.90 Å
   O: 0 to 2 B at 1.35–1.52 Å, 1 to 2 Ca at 2.35–3.13 Å, 0 to 2 H at 0.96 Å
c) Cc, 201.7 Å³ per formula unit, relative energy 0.9 kcal/mol
   Ca: 6 to 7 O at 2.37–3.05 Å, 1 to 2 Cl at 2.82–2.89 Å
   B: 3 to 4 O at 1.35–1.51 Å
   H: 1 O at 0.96 Å
   Cl: 3 Ca at 2.82–2.89 Å
   O: 0 to 2 B at 1.35–1.51 Å, 1 to 2 Ca at 2.37–3.05 Å, 0 to 2 H at 0.96 Å

---

## Lowest-energy products of mixtures of solids, 0 K

BCl3 + Ir: no products of lower energy found

YbBr3 + Ir: no products of lower energy found

TmN + Sr: no products of lower energy found

BaBr2 + CdBr2: no products of lower energy found

---

## Polymorphs of Ca3B5Cl2O21 (±7 meV/atom)

A) Pc, 462.1 Å³ per formula unit, energy above the lowest 0 meV/atom; a = 8.365 Å, b = 8.140 Å, c = 15.599 Å, β = 119.5 °
   Ca: 6 to 9 O at 2.28–3.02 Å, 0 to 1 Cl at 2.72–2.95 Å
   B: 3 to 4 O at 1.30–1.51 Å
   Cl: 0 to 2 Ca at 2.72–2.95 Å, 0 to 2 O at 1.47 Å
   O: 0 to 2 B at 1.30–1.51 Å, 0 to 3 Ca at 2.28–3.02 Å, 0 to 2 O at 1.21–1.55 Å, 0 to 1 Cl at 1.47 Å

B) P1, 421.6 Å³ per formula unit, energy above the lowest 4 meV/atom; a = 6.958 Å, b = 8.661 Å, c = 13.993 Å, α = 90.0 °, β = 90.1 °, γ = 90.0 °
   Ca: 8 to 10 O at 2.28–3.14 Å, 0 to 1 Cl at 2.57–3.51 Å
   B: 3 to 4 O at 1.36–1.48 Å
   Cl: 1 Ca at 2.57–3.51 Å, 0 to 1 O at 1.64 Å
   O: 0 to 2 B at 1.36–1.48 Å, 0 to 3 Ca at 2.28–3.14 Å, 0 to 2 O at 1.20–1.56 Å, 0 to 1 Cl at 1.64 Å

---

## Lowest-energy products of mixtures of solids, 0 K

BCl3 + CsCl: no products of lower energy found
LuCl3 + EuCl3: no products of lower energy found
MoO2 + Rh: no products of lower energy found
DyCl3 + PaCl5: no products of lower energy found
3 BeTe + 2 Nd -> 3 Be + Nd2Te3   -508 ± 30 kJ/mol
AuCl3 + CrCl3: no products of lower energy found
Tm2Te3 + Lu2Te3: no products of lower energy found
ZrCl4 + KCl: no products of lower energy found
3 TlF + Ga -> 3 Tl + GaF3   -157 ± 13 kJ/mol
CeTe2 + Nd -> CeTe + NdTe   -208 ± 15 kJ/mol

---

2 BCl3 + 3 Sr ⟶ 2 B + 3 SrCl2
Formation energies (eV): BCl3 −4.61; Sr 0.00; B 0.00; SrCl2 −8.68.
ΔE = 2×(0.00) + 3×(−8.68) − 2×(−4.61) − 3×(0.00) = −16.82 ± 0.2 eV

TbN + YN: no products of lower energy found

OsO2 + Fe2O3: no products of lower energy found

RbF + WF6: no products of lower energy found

2 KF + Sm ⟶ 2 K + SmF2
Formation energies (eV): KF −5.89; Sm 0.00; K 0.00; SmF2 −12.24.
ΔE = 2×(0.00) + 1×(−12.24) − 2×(−5.89) − 1×(0.00) = −0.46 ± 0.1 eV

3 SnBr2 + 2 Pm ⟶ 3 Sn + 2 PmBr3
Formation energies (eV): SnBr2 −2.5065; Pm 0.0000; Sn 0.0000; PmBr3 −8.2533.
ΔE = 3×(0.0000) + 2×(−8.2533) − 3×(−2.5065) − 2×(0.0000) ≈ −8.99 ± 0.2 eV

16 GeO2 + 16 Bi2O3 ⟶ Bi12GeO20 + 5 Bi4Ge3O12
Formation energies (eV): GeO2 −6.0117; Bi2O3 −5.9237; Bi12GeO20 −42.6703; Bi4Ge3O12 −30.6259.
ΔE = 1×(−42.6703) + 5×(−30.6259) − 16×(−6.0117) − 16×(−5.9237) ≈ −4.83 ± 0.7 eV

Y2Te3 + Gd2Te3: no products of lower energy found

---

## MCo12B6 (R-3m), M = Sm, Gd, Tb, Dy, Ho, Er and Tm (±5 kJ/mol per atom)
Back to the piece.


As a major shareholder in many companies, especially smaller ones, we have the opportunity to exert influence through dialog with the companies. We meet many of the senior executives in our investments regularly and have a close relationship with them. We also continuously monitor relevant company events by monitoring public information and visiting the companies. In this way, we can identify at an early stage the need to engage with the companies concerned.

How we invest

How do we integrate sustainability into management? For us, it is a matter of course to work to influence the companies in the right direction.

Reports and policies

Read our policy for responsible investments, shareholder engagement principles, annual sustainability report and climate report.